Page 65 of Cuckoo (Kindred)

“He didn’t like Cuckoo from the start,” Brodie said, and she thought about her conversation with Art in this room when he’d first told her about Cuckoo. “But he didn’t put up major objections to me sleeping with her until a month or so after we started.”

“Art didn’t like me at the start either,” she said, though it wasn’t that Art didn’t like her, he was just wary of what a woman could do to Brodie if she chose to take advantage of his skills.

“Art wanted us to be together,” Brodie said. “He didn’t say it like that, but I got the gist.”

“He said it to me,” she said. “He was pretty upfront and forceful about it to be honest.”

“He did?” Brodie asked, and instead of getting defensive, she sensed his want to know more. After losing someone, she guessed it was nice to get new information about them, even if it was second hand.

“Yeah,” she said, taking his hand to lead him over to the couch, where she sat and pulled him down with her, just where Art had once sat. “We were sitting right here, and he told me that I was good for you. I told him not to push, then you and Tuck walked in.”

“I remember that morning, I knew something was going on.”

“He wanted what was best for you. He wanted you to be happy. To find your normal.”

That was how he’d said it when he was dying and his blood stained all of their hands. Thinking about that day made the memory bittersweet. It was reassuring that she’d gotten Art’s seal of approval before he died, for her and for Brodie too. But she couldn’t help but wonder how it all might have been different if he’d lived.

“Do you think we’d still be here?” she asked. “If he was still with us?”

“That we would be together?” Brodie asked. “Way you’re telling it, the old man was damn sure about forcing us together whether we wanted to be or not.”

“You don’t feel forced,” she said, with a wave of concern that made her recall other things Art had said while he was dying. “He said that you loved me, that I loved you, that’s not the reason that… that’s not why you picked me or let me hang around while you were grieving.”

Cupping her face, he grazed his thumb over her cheek. “Art had a way of knowing what I was thinking before I did. You’re sort of the same in that way. He knew that I loved you, I just couldn’t say it because… I don’t know, because I just couldn’t.”

“You say it now,” she said. Though she could count on one hand the number of times he had said it, she still liked to hear it. “I wonder what Art would think about this, about us finding our way together, about how the Kindred has changed without him.”

“We haven’t changed that much,” Brodie said. “He’d be pissed at me for dropping the ball for so long.”

“I don’t think so,” she said, leaning against the high arm of the couch and lifting her legs over his lap. “He wouldn’t want your grief to consume you. But I think he would appreciate you grieving him, it showed how much you cared… it showed me a lot about who you are, and that his death affected you in the way it did was endearing.”

He blinked. “Endearing?”

“I was flying in the dark. I could barely find my way to the garage, and it’s right at the bottom of the stairs. I didn’t have a clue what I was doing or how to run this place.”

“I let you down.”

“No,” she said, sitting up and holding the back of the couch to help her keep her balance while his strong hands rested on her legs to give her an anchor. “I liked looking after you and that you let me… I appreciated it. Seeing you affected like that, it made me hope that you could one day love me… and now you do. Being thrown in at the deep end was the only way I’d have learned. Otherwise, it would’ve been too easy for me to let you or Art do everything. This place, and you, it’s home to me now. I don’t feel like just a guest when I’m here. I just wish we didn’t have to lose Art for us both to learn our lessons.”

When his gaze left hers and he started to caress her legs, she worried that she’d pushed too far. In speaking about Art and that dark time in their lives after losing him, she was reawakening demons that Brodie had barely managed to put back in their box. Sliding a hand to his face, she pulled him closer to kiss his cheek then nuzzled near his ear.

“I love you and I will always be here. I will always be beside you… no matter what we face.”

He didn’t respond in words. His hands stopped on her flesh and he breathed for a few seconds. Then in a quick action, he scooped his arms beneath her body and stood up, carrying her off.

“Even when I’m being a jerk, I’d never walk away from you,” he said, taking her to the door.

It was nice to get that assurance and to know that even if one was out of line, it wouldn’t jeopardize their love. “Where are we going?” she asked because with Brodie, she could never be sure what he had planned.

“Time to go to bed, partner.”

“Sleep is for the weak,” she responded and opened the kitchen door to let them out of the room.

“Who said anything about sleep,” he said. She should’ve realized that he was talking about sex after his reference to spending the night thinking about her.

“Shouldn’t we be planning tomorrow’s op?”

“You might get to call the shots to ensure a team effort in the field,” he said, stopping on the stairs to bend and put her down. With the upper stair digging into her lower back, she was forced to arch against him when he lowered to kiss her, then he murmured his words into her mouth. “But don’t forget who’s in charge of this body in the bedroom.”

Copy the lines further on exactly.

~~~
Conformers, calculated (gas phase, atoms numbered as in the SMILES, hydrogens last, ±0.1 kcal/mol)

**C=C(CO/C=C\[S@@](C)=O)C(F)F**

conformer: shape | ΔE (kcal/mol)
1: C1-C2-C3-O4 123°; C2-C3-O4-C5 -71°; C3-O4-C5-C6 151°; C5-C6-S7-C8 83°; C1-C2-C10-F11 123° | 0.00
2: C1-C2-C3-O4 4°; C2-C3-O4-C5 179°; C3-O4-C5-C6 167°; C5-C6-S7-C8 85°; C1-C2-C10-F11 -121° | 0.39
3: C1-C2-C3-O4 -122°; C2-C3-O4-C5 -175°; C3-O4-C5-C6 169°; C5-C6-S7-C8 82°; C1-C2-C10-F11 -4° | 0.91
4: C1-C2-C3-O4 132°; C2-C3-O4-C5 -180°; C3-O4-C5-C6 -163°; C5-C6-S7-C8 77°; C1-C2-C10-F11 129° | 1.06

**C=C(CO/C=C/[S@@](C)=O)CC(C)=O**

1: C1-C2-C3-O4 -135°; C2-C3-O4-C5 -177°; C3-O4-C5-C6 -1°; C5-C6-S7-C8 -117°; C1-C2-C10-C11 -122° | 0.00
2: C1-C2-C3-O4 134°; C2-C3-O4-C5 176°; C3-O4-C5-C6 0°; C5-C6-S7-C8 -117°; C1-C2-C10-C11 119° | 0.17
3: C1-C2-C3-O4 120°; C2-C3-O4-C5 86°; C3-O4-C5-C6 -171°; C5-C6-S7-C8 -125°; C1-C2-C10-C11 118° | 0.17
4: C1-C2-C3-O4 -135°; C2-C3-O4-C5 78°; C3-O4-C5-C6 -3°; C5-C6-S7-C8 122°; C1-C2-C10-C11 100° | 0.39
5: C1-C2-C3-O4 -1°; C2-C3-O4-C5 178°; C3-O4-C5-C6 -1°; C5-C6-S7-C8 -118°; C1-C2-C10-C11 -110° | 0.81

**C=C(CO/C=C\[S@@](C)=O)c1ccc(N)cc1**

1: C1-C2-C3-O4 -127°; C2-C3-O4-C5 68°; C3-O4-C5-C6 -163°; C5-C6-S7-C8 82°; C1-C2-C10-C11 -146° | 0.00
2: C1-C2-C3-O4 131°; C2-C3-O4-C5 -58°; C3-O4-C5-C6 164°; C5-C6-S7-C8 82°; C1-C2-C10-C11 -22° | 1.47
3: C1-C2-C3-O4 126°; C2-C3-O4-C5 149°; C3-O4-C5-C6 -174°; C5-C6-S7-C8 71°; C1-C2-C10-C11 -34° | 1.52
4: C1-C2-C3-O4 127°; C2-C3-O4-C5 153°; C3-O4-C5-C6 -176°; C5-C6-S7-C8 73°; C1-C2-C10-C11 147° | 1.60

**C=C(CO/C=C/S)C1CCC1**

1: C1-C2-C3-O4 124°; C2-C3-O4-C5 177°; C3-O4-C5-C6 0°; C5-C6-S7-H18 -114°; C1-C2-C8-C9 119° | 0.00
2: C1-C2-C3-O4 6°; C2-C3-O4-C5 81°; C3-O4-C5-C6 -5°; C5-C6-S7-H18 115°; C1-C2-C8-C9 -9° | 0.63
3: C1-C2-C3-O4 126°; C2-C3-O4-C5 177°; C3-O4-C5-C6 1°; C5-C6-S7-H18 5°; C1-C2-C8-C9 13° | 2.00
4: C1-C2-C3-O4 139°; C2-C3-O4-C5 -75°; C3-O4-C5-C6 2°; C5-C6-S7-H18 8°; C1-C2-C8-C9 0° | 2.40
5: C1-C2-C3-O4 125°; C2-C3-O4-C5 179°; C3-O4-C5-C6 0°; C5-C6-S7-H18 10°; C1-C2-C8-C9 -3° | 2.57

**C=C(CO/C=C\S)C1CCC1**

1: C1-C2-C3-O4 133°; C2-C3-O4-C5 -64°; C3-O4-C5-C6 155°; C5-C6-S7-H18 3°; C1-C2-C8-C9 122° | 0.00
2: C1-C2-C3-O4 4°; C2-C3-O4-C5 79°; C3-O4-C5-C6 -163°; C5-C6-S7-H18 -1°; C1-C2-C8-C9 -9° | 0.75
3: C1-C2-C3-O4 126°; C2-C3-O4-C5 -70°; C3-O4-C5-C6 167°; C5-C6-S7-H18 4°; C1-C2-C8-C9 151° | 0.85
4: C1-C2-C3-O4 127°; C2-C3-O4-C5 173°; C3-O4-C5-C6 -174°; C5-C6-S7-H18 -4°; C1-C2-C8-C9 121° | 1.13
~~~

Conformers, calculated (gas phase, atoms numbered as in the SMILES, hydrogens last, ±0.1 kcal/mol)

**C=C(CO/C=C\[S@@](C)=O)C(F)F**

conformer: shape | ΔE (kcal/mol)
1: C1-C2-C3-O4 123°; C2-C3-O4-C5 -71°; C3-O4-C5-C6 151°; C5-C6-S7-C8 83°; C1-C2-C10-F11 123° | 0.00
2: C1-C2-C3-O4 4°; C2-C3-O4-C5 179°; C3-O4-C5-C6 167°; C5-C6-S7-C8 85°; C1-C2-C10-F11 -121° | 0.39
3: C1-C2-C3-O4 -122°; C2-C3-O4-C5 -175°; C3-O4-C5-C6 169°; C5-C6-S7-C8 82°; C1-C2-C10-F11 -4° | 0.91
4: C1-C2-C3-O4 132°; C2-C3-O4-C5 -180°; C3-O4-C5-C6 -163°; C5-C6-S7-C8 77°; C1-C2-C10-F11 129° | 1.06

**C=C(CO/C=C/[S@@](C)=O)CC(C)=O**

1: C1-C2-C3-O4 -135°; C2-C3-O4-C5 -177°; C3-O4-C5-C6 -1°; C5-C6-S7-C8 -117°; C1-C2-C10-C11 -122° | 0.00
2: C1-C2-C3-O4 134°; C2-C3-O4-C5 176°; C3-O4-C5-C6 0°; C5-C6-S7-C8 -117°; C1-C2-C10-C11 119° | 0.17
3: C1-C2-C3-O4 120°; C2-C3-O4-C5 86°; C3-O4-C5-C6 -171°; C5-C6-S7-C8 -125°; C1-C2-C10-C11 118° | 0.17
4: C1-C2-C3-O4 -135°; C2-C3-O4-C5 78°; C3-O4-C5-C6 -3°; C5-C6-S7-C8 122°; C1-C2-C10-C11 100° | 0.39
5: C1-C2-C3-O4 -1°; C2-C3-O4-C5 178°; C3-O4-C5-C6 -1°; C5-C6-S7-C8 -118°; C1-C2-C10-C11 -110° | 0.81

**C=C(CO/C=C\[S@@](C)=O)c1ccc(N)cc1**

1: C1-C2-C3-O4 -127°; C2-C3-O4-C5 68°; C3-O4-C5-C6 -163°; C5-C6-S7-C8 82°; C1-C2-C10-C11 -146° | 0.00
2: C1-C2-C3-O4 131°; C2-C3-O4-C5 -58°; C3-O4-C5-C6 164°; C5-C6-S7-C8 82°; C1-C2-C10-C11 -22° | 1.47
3: C1-C2-C3-O4 126°; C2-C3-O4-C5 149°; C3-O4-C5-C6 -174°; C5-C6-S7-C8 71°; C1-C2-C10-C11 -34° | 1.52
4: C1-C2-C3-O4 127°; C2-C3-O4-C5 153°; C3-O4-C5-C6 -176°; C5-C6-S7-C8 73°; C1-C2-C10-C11 147° | 1.60

**C=C(CO/C=C/S)C1CCC1**

1: C1-C2-C3-O4 124°; C2-C3-O4-C5 177°; C3-O4-C5-C6 0°; C5-C6-S7-H18 -114°; C1-C2-C8-C9 119° | 0.00
2: C1-C2-C3-O4 6°; C2-C3-O4-C5 81°; C3-O4-C5-C6 -5°; C5-C6-S7-H18 115°; C1-C2-C8-C9 -9° | 0.63
3: C1-C2-C3-O4 126°; C2-C3-O4-C5 177°; C3-O4-C5-C6 1°; C5-C6-S7-H18 5°; C1-C2-C8-C9 13° | 2.00
4: C1-C2-C3-O4 139°; C2-C3-O4-C5 -75°; C3-O4-C5-C6 2°; C5-C6-S7-H18 8°; C1-C2-C8-C9 0° | 2.40
5: C1-C2-C3-O4 125°; C2-C3-O4-C5 179°; C3-O4-C5-C6 0°; C5-C6-S7-H18 10°; C1-C2-C8-C9 -3° | 2.57

**C=C(CO/C=C\S)C1CCC1**

1: C1-C2-C3-O4 133°; C2-C3-O4-C5 -64°; C3-O4-C5-C6 155°; C5-C6-S7-H18 3°; C1-C2-C8-C9 122° | 0.00
2: C1-C2-C3-O4 4°; C2-C3-O4-C5 79°; C3-O4-C5-C6 -163°; C5-C6-S7-H18 -1°; C1-C2-C8-C9 -9° | 0.75
3: C1-C2-C3-O4 126°; C2-C3-O4-C5 -70°; C3-O4-C5-C6 167°; C5-C6-S7-H18 4°; C1-C2-C8-C9 151° | 0.85
4: C1-C2-C3-O4 127°; C2-C3-O4-C5 173°; C3-O4-C5-C6 -174°; C5-C6-S7-H18 -4°; C1-C2-C8-C9 121° | 1.13